Crystal structure (calculated, machine-learned potential, ±3 kJ/mol per atom)

### LiCr3O4
Space group C2/m (No. 12), 16 atoms in the conventional cell
Cell: a = 8.108 Å, b = 6.295 Å, c = 3.051 Å, β = 91.80 °
Li ×2 at 0.5000 0.0000 0.0000; neighbours 6 O at 2.07–2.35 Å
Cr ×4 at 0.7500 0.2500 0.5000; neighbours 6 O at 2.04–2.36 Å
Cr ×2 at 0.0000 0.0000 0.0000; neighbours 6 O at 2.01–2.04 Å
O ×4 at 0.5000 0.7154 0.5000; neighbours 4 Cr at 2.04 Å, 2 Li at 2.35 Å
O ×4 at 0.2467 0.0000 0.0760; neighbours 5 Cr at 2.01–2.36 Å, 1 Li at 2.07 Å
Volume 77.8 Å³ per formula unit, formation energy -1567 kJ/mol

### Li3Cr2P3O12
Space group C2/c (No. 15), 80 atoms in the conventional cell
Cell: a = 11.497 Å, b = 12.102 Å, c = 6.257 Å, β = 114.02 °
Li ×4 at 0.0000 0.2890 0.7500
Li ×4 at 0.0000 0.5000 0.5000
Li ×4 at 0.0000 0.9566 0.2500
Cr ×8 at 0.7156 0.3382 0.1329
P ×8 at 0.2616 0.6028 0.3686
P ×4 at 0.0000 0.7106 0.7500
O ×8 at 0.9564 0.7833 0.5292
O ×8 at 0.7254 0.6781 0.3244
O ×8 at 0.6596 0.4957 0.1063
O ×8 at 0.6681 0.3357 0.3980
O ×8 at 0.1231 0.4157 0.8056
O ×8 at 0.1021 0.6327 0.7361
Volume 198.8 Å³ per formula unit, formation energy -4930 kJ/mol

How many lines above contain "LiCr3O4"?

1